
The Hague: Hague decision a miscarriage of justice - U.N. Genocide Convention disregarded

Hatidza Mehmedovic (GfbV/STP), who had lost all her relatives in Srebrenica, is appalled at the court decision.

Pasted in at this point: simulation data
~~~
# Crystal structures (calculated, ±0.03 eV/atom)

LiFe2Si2O8
Space group P1 (No. 1), 78 atoms in the conventional cell
Cell: a = 10.330 Å, b = 10.350 Å, c = 11.368 Å, α = 90.30 °, β = 90.09 °, γ = 119.93 °
Li: neighbours 4 O at 1.93–2.18 Å
Fe: neighbours 4 O at 1.74–1.89 Å
Si: neighbours 4 O at 1.59–1.69 Å
O: neighbours 1 Si at 1.59–1.69 Å, 1 Fe at 1.74–1.89 Å, 0 to 1 Li at 1.93–2.18 Å
Volume 175.5 Å³ per formula unit, formation energy -2.212 eV/atom

Li3Fe4Si6O20
Space group P1 (No. 1), 33 atoms in the conventional cell
Cell: a = 5.338 Å, b = 5.419 Å, c = 16.382 Å, α = 92.16 °, β = 91.03 °, γ = 119.13 °
Li ×1 at 0.1590 0.5357 0.4476; neighbours 4 O at 1.90–2.11 Å
Li ×1 at 0.5635 0.4263 0.7413; neighbours 4 O at 2.02–2.31 Å
Li ×1 at 0.6285 0.4557 0.0517; neighbours 4 O at 1.88–2.16 Å
Fe ×1 at 0.1981 0.2027 0.5818; neighbours 5 O at 1.84–2.23 Å
Fe ×1 at 0.9858 0.1437 0.0749; neighbours 5 O at 1.75–1.97 Å
Fe ×1 at 0.0001 0.7904 0.9176; neighbours 5 O at 1.83–2.23 Å
Fe ×1 at 0.8227 0.8476 0.4189; neighbours 5 O at 1.87–2.10 Å
Si ×1 at 0.8739 0.0096 0.7509; neighbours 4 O at 1.60–1.65 Å
Si ×1 at 0.5392 0.8565 0.5955; neighbours 4 O at 1.60–1.64 Å
Si ×1 at 0.6802 0.1419 0.9041; neighbours 4 O at 1.59–1.66 Å
Si ×1 at 0.3101 0.8035 0.1013; neighbours 4 O at 1.61–1.66 Å
Si ×1 at 0.4874 0.1922 0.3989; neighbours 4 O at 1.61–1.65 Å
Si ×1 at 0.1463 0.9901 0.2494; neighbours 4 O at 1.58–1.67 Å
O ×1 at 0.1491 0.2086 0.7011; neighbours 1 Si at 1.60 Å, 1 Fe at 1.98 Å, 1 Li at 2.02 Å
O ×1 at 0.0473 0.1497 0.1806; neighbours 1 Si at 1.67 Å, 1 Fe at 1.75 Å
O ×1 at 0.6064 0.7980 0.6886; neighbours 2 Si at 1.63 Å, 1 Li at 2.13 Å
O ×1 at 0.3735 0.8711 0.9120; neighbours 1 Si at 1.59 Å, 1 Fe at 1.83 Å
O ×1 at 0.8253 0.9169 0.5460; neighbours 1 Si at 1.64 Å, 2 Fe at 1.90–2.10 Å
O ×1 at 0.9230 0.0932 0.9550; neighbours 1 Si at 1.66 Å, 2 Fe at 1.96–1.97 Å
O ×1 at 0.2676 0.5688 0.5605; neighbours 1 Si at 1.60 Å, 1 Fe at 1.88 Å, 1 Li at 1.90 Å
O ×1 at 0.3022 0.5149 0.0679; neighbours 1 Si at 1.62 Å, 1 Fe at 1.91 Å, 1 Li at 1.94 Å
O ×1 at 0.4963 0.9017 0.4134; neighbours 1 Si at 1.62 Å, 1 Fe at 1.90 Å, 1 Li at 2.03 Å
O ×1 at 0.7677 0.1950 0.8081; neighbours 2 Si at 1.64 Å, 1 Li at 2.31 Å
O ×1 at 0.2279 0.7827 0.1960; neighbours 2 Si at 1.61 Å
O ×1 at 0.4998 0.1316 0.5968; neighbours 1 Si at 1.60 Å, 1 Fe at 1.84 Å
O ×1 at 0.7023 0.4301 0.9411; neighbours 1 Si at 1.60 Å, 1 Li at 1.88 Å, 1 Fe at 1.88 Å
O ×1 at 0.7738 0.4763 0.4309; neighbours 1 Si at 1.61 Å, 1 Fe at 1.92 Å, 1 Li at 1.93 Å
O ×1 at 0.0466 0.8296 0.0537; neighbours 1 Si at 1.66 Å, 2 Fe at 1.90–2.23 Å, 1 Li at 2.16 Å
O ×1 at 0.2075 0.1712 0.4460; neighbours 1 Si at 1.65 Å, 2 Fe at 1.97–2.23 Å, 1 Li at 2.11 Å
O ×1 at 0.6081 0.0873 0.0841; neighbours 1 Si at 1.63 Å, 1 Fe at 1.90 Å, 1 Li at 2.04 Å
O ×1 at 0.4299 0.2172 0.3019; neighbours 2 Si at 1.61–1.64 Å
O ×1 at 0.8962 0.7860 0.8079; neighbours 1 Si at 1.61 Å, 1 Fe at 1.87 Å, 1 Li at 2.13 Å
O ×1 at 0.8856 0.8428 0.3073; neighbours 1 Si at 1.58 Å, 1 Fe at 1.87 Å
Volume 413.3 Å³ per formula unit, formation energy -2.486 eV/atom

Li2FeSiO4
Space group Pnma (No. 62), 32 atoms in the conventional cell
Cell: a = 10.564 Å, b = 6.271 Å, c = 5.006 Å
Li ×8 at 0.6692 0.9943 0.2093; neighbours 4 O at 1.92–2.02 Å
Fe ×4 at 0.0821 0.2500 0.7004; neighbours 4 O at 1.97–2.09 Å
Si ×4 at 0.9164 0.2500 0.1956; neighbours 4 O at 1.63 Å
O ×4 at 0.9098 0.2500 0.8695; neighbours 1 Si at 1.63 Å, 2 Li at 1.92 Å, 1 Fe at 2.01 Å
~~~

Gesellschaft für bedrohte Völker / Society for Threatened Peoples calls


"A scandalous miscarriage of justice" was how Gesellschaft für bedrohte Völker (GfbV) / Society for Threatened peoples (STP) described the decision of the International Court of Justice (ICJ) at The Hague to recognise only the Srebrenica massacre as constituting genocide and to acquit the Belgrade regime of responsibility for crimes committed throughout the whole of Bosnia. "In refusing to recognise the organised nature of the crimes that were committed throughout Bosnia as a whole the Court has chosen to disregard the U.N. Convention on the Prevention and Punishment of the Crime of Genocide", declared GfbV/STP General Secretary Tilman Zülch. "Because those crimes were committed by Serbian forces with the same intent to destroy the Bosnian Muslims, in whole or in part, as a national religious group."

-- a table of results --
/*
Average voltages against K, lowest structures at 0 K (calculated, machine-learned potential, ±0.12 V)

composition without K	step	K per unit of it	voltage against K metal (V)
ZrTe3	ZrTe3 to K2ZrTe3	0 to 2	1.85

* * *

Lowest-energy products of mixtures of solids, 0 K

9 ZrTe2 + 12 Tm -> 12 TmTe + 2 Zr2Te + Zr5Te4
Formation energies (kcal/mol): ZrTe2 -71.0; Tm 0.0; TmTe -73.3; Zr2Te -54.8; Zr5Te4 -207.0.
ΔE = 12×(-73.3) + 2×(-54.8) + 1×(-207.0) − 9×(-71.0) − 12×(0.0) ≈ -557 ± 30 kcal/mol

2 CuO + 4 Rb2O -> Rb2O2 + 2 Rb3CuO2
Formation energies (kcal/mol): CuO -37.1; Rb2O -77.4; Rb2O2 -111.6; Rb3CuO2 -167.3.
ΔE = 1×(-111.6) + 2×(-167.3) − 2×(-37.1) − 4×(-77.4) ≈ -62 ± 6 kcal/mol

* * *

Polymorphs of Li7Zr3NbTe4O24 (±7 meV/atom)

a) P1, 416.2 Å³ per formula unit, relative energy 1 meV/atom; a = 5.129 Å, b = 5.441 Å, c = 33.838 Å, α = 87.9 °, β = 90.0 °, γ = 61.9 °
   Li: 6 O at 1.92–2.44 Å
   Zr: 6 O at 1.99–2.14 Å
   Nb: 6 O at 1.88–2.09 Å
   Te: 6 O at 1.87–1.97 Å
   O: 1 Te at 1.87–1.97 Å, 1 to 2 Li at 1.92–2.44 Å, 0 to 1 Zr at 1.99–2.14 Å, 0 to 1 Nb at 1.88–2.09 Å
b) R3, 416.6 Å³ per formula unit, relative energy 0 meV/atom; a = 5.131 Å, c = 54.808 Å
   Li: 3 to 6 O at 1.97–2.44 Å
   Zr: 6 O at 2.04–2.12 Å
   Nb: 6 O at 1.96–1.98 Å
   Te: 6 O at 1.89–1.93 Å
   O: 1 Te at 1.89–1.93 Å, 1 to 2 Li at 1.97–2.44 Å, 0 to 1 Zr at 2.04–2.12 Å, 0 to 1 Nb at 1.96–1.98 Å

* * *

Tellurides of Zr (±0.7 kcal/mol per atom of the compound)

Zr2Te: Te per Zr 0.50; formation energy per Zr -27 kcal/mol; formation energy per Te -55 kcal/mol. Zr5Te4: Te per Zr 0.80; formation energy per Zr -41 kcal/mol; formation energy per Te -52 kcal/mol. ZrTe: Te per Zr 1.00; formation energy per Zr -51 kcal/mol; formation energy per Te -51 kcal/mol. Zr5Te6: Te per Zr 1.20; formation energy per Zr -55 kcal/mol; formation energy per Te -46 kcal/mol. Zr2Te3: Te per Zr 1.50; formation energy per Zr -62 kcal/mol; formation energy per Te -41 kcal/mol. ZrTe2: Te per Zr 2.00; formation energy per Zr -71 kcal/mol; formation energy per Te -36 kcal/mol. ZrTe3: Te per Zr 3.00; formation energy per Zr -76 kcal/mol; formation energy per Te -25 kcal/mol. ZrTe5: Te per Zr 5.00; formation energy per Zr -79 kcal/mol; formation energy per Te -16 kcal/mol.

5 Zr2Te + 3 Te → 2 Zr5Te4: -140 ± 16 kcal/mol, or -47 per Te
Zr5Te4 + Te → 5 ZrTe: -46 ± 9 kcal/mol, or -46 per Te
5 ZrTe + Te → Zr5Te6: -20 ± 10 kcal/mol, or -20 per Te
2 Zr5Te6 + 3 Te → 5 Zr2Te3: -69 ± 20 kcal/mol, or -23 per Te
Zr2Te3 + Te -> 2 ZrTe2: -19 ± 5 kcal/mol, or -19 per Te
ZrTe2 + Te → ZrTe3: -5 ± 4 kcal/mol, or -5 per Te

* * *

Lowest-energy products of mixtures of solids, 0 K

3 ZrTe2 + 4 Y -> Y2Te3 + 2 YTe + Zr3Te   -180 ± 11 kcal/mol
2 AuCl3 + 3 Sr -> 2 Au + 3 SrCl2   -543 ± 5 kcal/mol
PuF4 + MnF2: no products of lower energy found

* * *

Polymorphs of Zr3Te (±7 meV/atom)

A) I-4, 89.6 Å³ per formula unit, energy above the lowest 0 meV/atom; a = 11.303 Å, c = 5.612 Å
   Zr (0.896, 0.919, 0.285): 2 Te at 2.88–3.01 Å, 12 Zr at 2.99–3.84 Å
   Zr (0.479, 0.141, 0.022): 4 Te at 2.90–2.93 Å, 11 Zr at 3.18–4.12 Å
   Zr (0.782, 0.815, 0.738): 3 Te at 2.88–3.07 Å, 11 Zr at 3.08–4.12 Å
   Te (0.466, 0.211, 0.524): 9 Zr at 2.88–3.07 Å
B) C2/m, 91.8 Å³ per formula unit, energy above the lowest 280 meV/atom; a = 9.808 Å, b = 5.655 Å, c = 9.958 Å, β = 94.0 °
   Zr (0.339, 0.000, 0.074): 3 Te at 2.95–3.08 Å, 13 Zr at 3.22–3.77 Å
   Zr (0.077, 0.255, 0.263): 9 Zr at 2.77–3.77 Å, 3 Te at 2.82–3.01 Å
*/


Zülch recalled the suffering of victims held in at least 100 Serbian concentration and internment camps where approximately 30,000 refugees were killed, the systematic rape of least 30,000 women, some held captive in rape camps for months on end, the organised detention and murder of members of the intellectual and political elites, nearly four years of continuous siege, starvation and bombardment endured by 500,000 Bosnians in the so-called "U.N. safe areas", the expulsion and displacement of approximately 2.5 million Bosnians, and the planned destruction of hundreds of villages and urban communities, 1,300 mosques and 500 Catholic churches.


According to the human rights campaigner all these crimes had been proven to have been carried out under Belgrade's control with the involvement of the Serbian Ministry of the Interior, the Intelligence Service and arms suppliers and the deployment of paramilitary groups and Bosnian Serb military forces. With the help of the Serbian Army and the Serbian authorities the two principal war criminals, Radovan Karadzic and Ratko Mladic, have managed to remain in hiding up until today.


GfbV / STP had been demonstrating outside the Court in The Hague with women from Srebrenica and other Bosnian survivors calling for a just verdict. They were stunned by the ICJ's decision. They considered they had been treated with contempt and ignored. Some of the women broke down in tears.